Starting at the line with "0.4270; neighbours", write out the rest of the lines below.

Relaxed crystal structure (calculated, from a machine-learned potential, ±1.2 kcal/mol per atom)

AlH14NSeO14
Space group P-1 (No. 2), 62 atoms in the conventional cell
Cell: a = 6.052 Å, b = 7.784 Å, c = 12.183 Å, α = 91.20 °, β = 101.69 °, γ = 96.54 °
Al ×2 at 0.4128 0.7451 0.7817; neighbours 6 O at 1.86–1.90 Å
H ×2 at 0.6495 0.8076 0.9774; neighbours 1 O at 0.99 Å
H ×2 at 0.4057 0.4480 0.8684; neighbours 1 O at 0.98 Å
H ×2 at 0.6381 0.9895 0.9192; neighbours 1 O at 0.98 Å
H ×2 at 0.6946 0.7394 0.6505; neighbours 1 O at 0.99 Å
H ×2 at 0.1635 0.7351 0.9264; neighbours 1 O at 0.99 Å
H ×2 at 0.2248 0.6677 0.5761; neighbours 1 O at 0.99 Å
H ×2 at 0.3321 0.9980 0.6520; neighbours 1 O at 0.99 Å
H ×2 at 0.7783 0.8935 0.7446; neighbours 1 O at 0.98 Å
H ×2 at 0.1909 0.0043 0.7470; neighbours 1 O at 0.98 Å
H ×2 at 0.1941 0.8515 0.4270; neighbours 1 O at 0.96 Å
H ×2 at 0.2845 0.4989 0.6429; neighbours 1 O at 0.99 Å
H ×2 at 0.0434 0.6030 0.8218; neighbours 1 O at 0.98 Å
H ×2 at 0.1749 0.6618 0.3830; neighbours 1 O at 0.97 Å
H ×2 at 0.6333 0.4839 0.8199; neighbours 1 O at 0.98 Å
Se ×2 at 0.9593 0.2449 0.8517; neighbours 4 O at 1.64 Å
N ×2 at 0.6955 0.7556 0.4566; neighbours 3 O at 1.25 Å
O ×2 at 0.2556 0.6207 0.6521; neighbours 2 H at 0.99 Å, 1 Al at 1.86 Å
O ×2 at 0.5100 0.5379 0.8432; neighbours 2 H at 0.98 Å, 1 Al at 1.90 Å
O ×2 at 0.3176 0.9522 0.7254; neighbours 2 H at 0.98 Å, 1 Al at 1.87 Å
O ×2 at 0.6781 0.7839 0.7251; neighbours 2 H at 0.98 Å, 1 Al at 1.87 Å
O ×2 at 0.5650 0.8693 0.9155; neighbours 2 H at 0.98 Å, 1 Al at 1.89 Å
O ×2 at 0.1554 0.7051 0.8466; neighbours 2 H at 0.98 Å, 1 Al at 1.88 Å
O ×2 at 0.9498 0.0807 0.7640; neighbours 1 Se at 1.64 Å
O ×2 at 0.2209 0.3029 0.9188; neighbours 1 Se at 1.64 Å
O ×2 at 0.8683 0.4110 0.7824; neighbours 1 Se at 1.65 Å
O ×2 at 0.7961 0.1886 0.9401; neighbours 1 Se at 1.64 Å
O ×2 at 0.6997 0.9142 0.4771; neighbours 1 N at 1.25 Å
O ×2 at 0.6633 0.6999 0.3571; neighbours 1 N at 1.25 Å
O ×2 at 0.7227 0.6534 0.5343; neighbours 1 N at 1.25 Å
O ×2 at 0.1919 0.7340 0.4504; neighbours 2 H at 0.96 Å
Volume 278.9 Å³ per formula unit, formation energy -851 kcal/mol


Relaxed crystal structures (±0.05 eV per atom)

### Ho3CrB7
Space group Cmcm (No. 63), 44 atoms in the conventional cell
Cell: a = 3.407 Å, b = 15.672 Å, c = 9.262 Å
Ho ×8 at 0.0000 0.3945 0.0603
Ho ×4 at 0.5000 0.2424 0.2500
Cr ×4 at 0.0000 0.4470 0.7500
B ×8 at 0.5000 0.2729 0.5326
B ×8 at 0.5000 0.4795 0.9049
B ×4 at 0.0000 0.0427 0.7500
B ×8 at 0.5000 0.3689 0.6509
Volume 123.6 Å³ per formula unit, formation energy -7.45 eV per formula unit

---

### Sr4ZrN4
Space group P-1 (No. 2), 18 atoms in the conventional cell
Cell: a = 6.450 Å, b = 6.456 Å, c = 9.648 Å, α = 71.54 °, β = 79.52 °, γ = 67.73 °
Sr ×2 at 0.7611 0.5898 0.1784
Sr ×2 at 0.7454 0.2366 0.9805
Sr ×2 at 0.7300 0.4798 0.5722
Sr ×2 at 0.2325 0.9551 0.6074
Zr ×2 at 0.7146 0.8490 0.7589
N ×2 at 0.9707 0.7054 0.6137
N ×2 at 0.8745 0.8376 0.9330
N ×2 at 0.5156 0.6379 0.8043
N ×2 at 0.4856 0.8219 0.3676
Volume 175.9 Å³ per formula unit, formation energy -9.35 eV per formula unit

---

### TlCr2FeO8
Space group C2/m (No. 12), 24 atoms in the conventional cell
Cell: a = 8.566 Å, b = 5.518 Å, c = 7.723 Å, β = 96.46 °
Tl ×2 at 0.5000 0.5000 0.5000
Cr ×4 at 0.3814 0.0000 0.2031
Fe ×2 at 0.5000 0.5000 0.0000
O ×4 at 0.3233 0.0000 0.3941
O ×8 at 0.4896 0.2500 0.1835
O ×4 at 0.2320 0.0000 0.0496
Volume 181.4 Å³ per formula unit, formation energy -18.91 eV per formula unit

---

### Li5V3P8O29

H ×2 at 0.1941 0.8515 0.4270; neighbours 1 O at 0.96 Å
H ×2 at 0.2845 0.4989 0.6429; neighbours 1 O at 0.99 Å
H ×2 at 0.0434 0.6030 0.8218; neighbours 1 O at 0.98 Å
H ×2 at 0.1749 0.6618 0.3830; neighbours 1 O at 0.97 Å
H ×2 at 0.6333 0.4839 0.8199; neighbours 1 O at 0.98 Å
Se ×2 at 0.9593 0.2449 0.8517; neighbours 4 O at 1.64 Å
N ×2 at 0.6955 0.7556 0.4566; neighbours 3 O at 1.25 Å
O ×2 at 0.2556 0.6207 0.6521; neighbours 2 H at 0.99 Å, 1 Al at 1.86 Å
O ×2 at 0.5100 0.5379 0.8432; neighbours 2 H at 0.98 Å, 1 Al at 1.90 Å
O ×2 at 0.3176 0.9522 0.7254; neighbours 2 H at 0.98 Å, 1 Al at 1.87 Å
O ×2 at 0.6781 0.7839 0.7251; neighbours 2 H at 0.98 Å, 1 Al at 1.87 Å
O ×2 at 0.5650 0.8693 0.9155; neighbours 2 H at 0.98 Å, 1 Al at 1.89 Å
O ×2 at 0.1554 0.7051 0.8466; neighbours 2 H at 0.98 Å, 1 Al at 1.88 Å
O ×2 at 0.9498 0.0807 0.7640; neighbours 1 Se at 1.64 Å
O ×2 at 0.2209 0.3029 0.9188; neighbours 1 Se at 1.64 Å
O ×2 at 0.8683 0.4110 0.7824; neighbours 1 Se at 1.65 Å
O ×2 at 0.7961 0.1886 0.9401; neighbours 1 Se at 1.64 Å
O ×2 at 0.6997 0.9142 0.4771; neighbours 1 N at 1.25 Å
O ×2 at 0.6633 0.6999 0.3571; neighbours 1 N at 1.25 Å
O ×2 at 0.7227 0.6534 0.5343; neighbours 1 N at 1.25 Å
O ×2 at 0.1919 0.7340 0.4504; neighbours 2 H at 0.96 Å
Volume 278.9 Å³ per formula unit, formation energy -851 kcal/mol


Relaxed crystal structures (±0.05 eV per atom)

### Ho3CrB7
Space group Cmcm (No. 63), 44 atoms in the conventional cell
Cell: a = 3.407 Å, b = 15.672 Å, c = 9.262 Å
Ho ×8 at 0.0000 0.3945 0.0603
Ho ×4 at 0.5000 0.2424 0.2500
Cr ×4 at 0.0000 0.4470 0.7500
B ×8 at 0.5000 0.2729 0.5326
B ×8 at 0.5000 0.4795 0.9049
B ×4 at 0.0000 0.0427 0.7500
B ×8 at 0.5000 0.3689 0.6509
Volume 123.6 Å³ per formula unit, formation energy -7.45 eV per formula unit

---

### Sr4ZrN4
Space group P-1 (No. 2), 18 atoms in the conventional cell
Cell: a = 6.450 Å, b = 6.456 Å, c = 9.648 Å, α = 71.54 °, β = 79.52 °, γ = 67.73 °
Sr ×2 at 0.7611 0.5898 0.1784
Sr ×2 at 0.7454 0.2366 0.9805
Sr ×2 at 0.7300 0.4798 0.5722
Sr ×2 at 0.2325 0.9551 0.6074
Zr ×2 at 0.7146 0.8490 0.7589
N ×2 at 0.9707 0.7054 0.6137
N ×2 at 0.8745 0.8376 0.9330
N ×2 at 0.5156 0.6379 0.8043
N ×2 at 0.4856 0.8219 0.3676
Volume 175.9 Å³ per formula unit, formation energy -9.35 eV per formula unit

---

### TlCr2FeO8
Space group C2/m (No. 12), 24 atoms in the conventional cell
Cell: a = 8.566 Å, b = 5.518 Å, c = 7.723 Å, β = 96.46 °
Tl ×2 at 0.5000 0.5000 0.5000
Cr ×4 at 0.3814 0.0000 0.2031
Fe ×2 at 0.5000 0.5000 0.0000
O ×4 at 0.3233 0.0000 0.3941
O ×8 at 0.4896 0.2500 0.1835
O ×4 at 0.2320 0.0000 0.0496
Volume 181.4 Å³ per formula unit, formation energy -18.91 eV per formula unit

---

### Li5V3P8O29